== Task ==
Give each line further on that contains "Cell".

== Data ==
~~~
## Mixtures of solids and their lowest-energy products at 0 K (computed, machine-learned potential)

SbCl3 + WCl4: no products of lower energy found
3 H2S + 2 Tm = 3 H2 + Tm2S3   -10.10 ± 0.6 eV
MgI2 + FeI2: no products of lower energy found

-----

# Crystal structures of Li6TeO6 (computed, ±8 kJ/mol)

1) R-3, 123.5 Å³ per formula unit, relative energy 0.0 kJ/mol
   Li: 5 O at 1.93–2.40 Å
   Te: 6 O at 1.92 Å
   O: 1 Te at 1.92 Å, 5 Li at 1.93–2.40 Å

2) R-3, 126.1 Å³ per formula unit, relative energy 80.5 kJ/mol
   Li: 4 O at 1.89–2.08 Å
   Te: 6 O at 1.92 Å
   O: 4 Li at 1.89–2.08 Å, 1 Te at 1.92 Å

-----

# Crystal structures (computed, ±0.05 eV/atom)

Sm5Ge4
Space group Pnma (No. 62), 36 atoms in the conventional cell
Cell: a = 7.706 Å, b = 14.885 Å, c = 7.815 Å
Sm ×8 at 0.3738 0.1164 0.1615; neighbours 6 Ge at 2.89–3.11 Å, 11 Sm at 3.46–4.71 Å
Sm ×8 at 0.0178 0.4017 0.8191; neighbours 7 Ge at 2.99–3.56 Å, 11 Sm at 3.52–4.52 Å
Sm ×4 at 0.2962 0.7500 0.9984; neighbours 6 Ge at 3.00–3.20 Å, 8 Sm at 3.46–3.67 Å
Ge ×8 at 0.7860 0.5440 0.5338; neighbours 8 Sm at 2.89–3.56 Å
Ge ×4 at 0.9218 0.7500 0.8915; neighbours 1 Ge at 2.63 Å, 8 Sm at 3.00–3.23 Å
Ge ×4 at 0.1834 0.7500 0.3679; neighbours 1 Ge at 2.63 Å, 8 Sm at 3.02–3.25 Å
Volume 224.1 Å³ per formula unit, formation energy −0.944 eV/atom

---

Ba2Ti3O8
Space group Cm (No. 8), 26 atoms in the conventional cell
Cell: a = 5.582 Å, b = 5.555 Å, c = 12.321 Å, β = 90.28 °
Ba ×2 at 0.0023 0.5000 0.1683; neighbours 12 O at 2.72–2.88 Å
Ba ×2 at 0.9938 0.5000 0.8318; neighbours 12 O at 2.72–2.89 Å
Ti ×2 at 0.5239 0.5000 0.3168; neighbours 5 O at 1.82–2.14 Å
Ti ×2 at 0.4799 0.5000 0.9999; neighbours 6 O at 1.84–2.10 Å
Ti ×2 at 0.4764 0.5000 0.6833; neighbours 5 O at 1.81–2.15 Å
O ×4 at 0.2348 0.7521 0.3266; neighbours 2 Ti at 1.82–2.14 Å, 2 Ba at 2.72–2.82 Å
O ×4 at 0.7605 0.7529 0.9999; neighbours 2 Ti at 1.84–2.10 Å, 4 Ba at 2.83–2.89 Å
O ×2 at 0.5021 0.5000 0.1627; neighbours 2 Ti at 1.90–2.01 Å, 4 Ba at 2.78 Å
O ×4 at 0.7659 0.2469 0.6734; neighbours 2 Ti at 1.81–2.15 Å, 2 Ba at 2.72–2.83 Å
O ×2 at 0.5035 0.5000 0.8373; neighbours 2 Ti at 1.90–2.01 Å, 4 Ba at 2.74–2.85 Å
Volume 191.0 Å³ per formula unit, formation energy −3.196 eV/atom

# Crystal structures (±5 kJ/mol per atom)

### Na4WO5
Space group P1 (No. 1), 20 atoms in the conventional cell
Cell: a = 4.985 Å, b = 6.380 Å, c = 9.994 Å, α = 74.22 °, β = 79.19 °, γ = 75.28 °
Na ×1; neighbours 6 O at 2.26–2.83 Å
Na ×1; neighbours 5 O at 2.27–2.83 Å
Na ×1; neighbours 6 O at 2.40–2.61 Å
Na ×1; neighbours 5 O at 2.24–2.55 Å
Na ×1; neighbours 4 O at 2.27–2.72 Å
Na ×1; neighbours 5 O at 2.16–2.66 Å
Na ×1; neighbours 5 O at 2.27–2.90 Å
Na ×1; neighbours 5 O at 2.19–2.49 Å
W ×1; neighbours 4 O at 1.82–2.08 Å
W ×1; neighbours 4 O at 1.80–2.09 Å
O ×1; neighbours 1 O at 1.52 Å, 1 W at 2.06 Å, 3 Na at 2.40–2.83 Å
O ×1; neighbours 1 O at 1.51 Å, 1 W at 2.09 Å, 4 Na at 2.35–2.90 Å
O ×1; neighbours 1 O at 1.52 Å, 5 Na at 2.16–2.61 Å
O ×1; neighbours 1 O at 1.52 Å, 5 Na at 2.26–2.53 Å
O ×1; neighbours 1 W at 1.82 Å, 4 Na at 2.31–2.72 Å
O ×1; neighbours 1 W at 1.82 Å, 3 Na at 2.27–2.47 Å
O ×1; neighbours 1 O at 1.52 Å, 1 W at 2.08 Å, 3 Na at 2.26–2.48 Å
O ×1; neighbours 1 O at 1.51 Å, 1 W at 2.08 Å, 4 Na at 2.36–2.78 Å
O ×1; neighbours 1 W at 1.80 Å, 5 Na at 2.30–2.83 Å
O ×1; neighbours 1 W at 1.83 Å, 5 Na at 2.35–2.55 Å
Volume 146.7 Å³ per formula unit, formation energy -1263 kJ/mol

---

### Mg6CdSn
~~~

== Answer ==
Cell: a = 7.706 Å, b = 14.885 Å, c = 7.815 Å
Cell: a = 5.582 Å, b = 5.555 Å, c = 12.321 Å, β = 90.28 °
Cell: a = 4.985 Å, b = 6.380 Å, c = 9.994 Å, α = 74.22 °, β = 79.19 °, γ = 75.28 °